We Have a New Look
Our new visual identity is built on the core idea and values of our company. With a new logo, color scheme, fonts and images, the brand message of Vahterus is clear and confident.
Hanna Kontu, Head of Identity Remake Concept, Board Member at Vahterus
Vahterus’s visual identity has been built up over the last 27 years. During that time, our company has grown significantly. We’ve invented new technologies and suppliedpremium heat exchanger solutions to customers all over the world. This spring, we decided it was time our visual identity reflected the creativity and confidence achieved by our products and business.
The magazine you’re reading is one example of our new visual identity in action. The colours, typography and new brand imagery all follow our updated guidelines.
Visual identity can easily be dismissed as just a ‘look’. However, a meaningful and consistent visual identity is an essential tool in creating and maintaining a brand. It’s a means of direct communication, though often non-verbal.
It’s no coincidence that almost everyone in the Western world knows that the colour of Coca-Cola’s branding is red and could draw a sketch of the Nike logo. Without even thinking about it, we associate an established company with its chosen visual language. The clearer the message, the stronger the effect.
-- a data listing --
+++
Bonds broken and formed, calculated (gas phase, 298.15 K, bond dissociation enthalpies in kJ/mol, from a machine-learned potential, ±2 kJ/mol)

CC(=O)Nc1nccc(C(=O)O)n1 + hydrogen chloride, Cl → CC(=O)Nc1nc(Cl)cc(C(=O)O)n1 + hydrogen, [H][H]: ΔH 60 kJ/mol
  broken: C-H in CC(=O)Nc1nccc(C(=O)O)n1 452, Cl-H in hydrogen chloride, Cl 431
  formed: C-Cl in CC(=O)Nc1nc(Cl)cc(C(=O)O)n1 388, H-H in hydrogen, [H][H] 435
+++
The article goes on here.
While our day-to-day work and the quality of our products communicate the core idea of Vahterus in a very concrete way, the purpose of our visual identity is to support and strengthen that message.
What is it that we want to communicate?
The starting point for the visual identity remake was recalling and focusing on all those qualities on which Vahterus is built. Qualities such as our Finnish roots, simple and meaningful design, caring for the environment, reliability, trustworthiness, innovation and customer focus have always been fundamental to the way we think and act as a company, and the products we create together.
To communicate these qualities, we’ve updated our logo with a design that’s strong, clean and dynamic. Our new fonts emphasise the straightforward solidity of our products, and our colour palette has been simplified and made bolder to communicate our core values. Finally, we’ve built a distinct brand imagery to showcase our product, people and business. Our new look can be found across all our touchpoints from website to exhibition booth and workwear to business cards.
We made it together
There are a number of people without whom the project wouldn’t have taken shape. In particular, I’d like to thank art director Hennamari Asunta and photographer Anton Sucksdorff for their enthusiasm and dedication to the project. I owe special thanks to writer Sara Karlsson for refining our brand voice, and designer Linda Bergroth forcreating the unique concept for Achema 2018 exhibition, where we launched our new look.
I warmly thank Vahterus’s in-house team Sari Kesälä and Katri Isotahdon for a rewarding collaboration, and all the staff for their openness and help in making this change happen. I hope you enjoy it!